**Given**
Formation energy in kcal/mol of ZnA2X4, Fd-3m (calculated, machine-learned potential, ±0.7 kcal/mol per atom)

A \ X  O     S     Se
Sc     -539  -304  -268
Ti     -446  -223
V      -388  -169
Mn           -137  -119

Formation energy in kcal/mol of Na3XASi2SO12, Cc

| A \ X | Al | Ga | In |
| --- | --- | --- | --- |
| Ti | −1243 | −1171 |  |
| Zr | −1268 |  | −1190 |
| Hf | −1275 | −1207 | −1196 |

Volume per formula unit in Å³ of NaAX2, R-3m (±2%)

| A \ X | O | S | Se |
| --- | --- | --- | --- |
| Ce |  | 97.5 | 109.0 |
| Nd |  | 94.8 | 106.0 |
| Gd |  | 90.9 | 102.0 |
| Dy |  | 89.3 | 100.7 |
| Ho | 54.5 | 88.6 | 100.1 |
| Er | 53.9 | 87.8 | 99.3 |
| Tm | 53.2 | 87.1 |  |
| Yb | 52.7 | 86.3 |  |

Formation energy in eV/atom of Rb2AgAX6, Fm-3m (±0.03 eV/atom)

A \ X  F       Cl      Br
Al     −3.089  −1.820
In     −2.585  −1.631  −1.306
Tl             −1.407  −1.123

Formation energy in kJ/mol of RbA2X5, P2_1/c (±3 kJ/mol per atom)

A \ X,Cl,Br,I
Nd,,-1577,-1241
Sm,-2057,-1764,-1422
Eu,-2105,,-1466

Volume per formula unit in Å³ of RbAX2, R-3m (±2%)

| A \ X | O | S | Se |
| --- | --- | --- | --- |
| La | 77.9 | 120.0 | 132.7 |
| Ce |  | 117.1 | 130.0 |
| Pr | 74.4 | 115.3 | 128.0 |
| Nd | 73.4 | 113.9 | 126.6 |
| Sm | 71.3 | 111.5 | 124.2 |
| Eu | 70.6 | 110.6 |  |
| Gd | 69.8 | 109.0 | 121.5 |
| Tb |  | 108.0 | 120.6 |
| Dy | 67.8 | 107.5 |  |
| Ho | 67.1 | 106.6 | 119.3 |
| Er | 66.4 | 105.8 | 118.5 |
| Tm | 65.7 | 104.8 |  |
| Yb | 65.0 | 103.8 |  |
| Lu | 64.4 | 102.6 | 114.9 |

* * *

Polymorphs of LiFeO2 (computed, ±3 kJ/mol)

A) Pbca, 44.9 Å³ per formula unit, energy above the lowest 25.3 kJ/mol
   Li: 4 O at 1.95–2.19 Å
   Li: 4 O at 1.92–2.02 Å
   Fe: 4 O at 1.86–1.88 Å
   Fe: 4 O at 1.86 Å
   O: 2 Fe at 1.86 Å, 2 Li at 1.96–2.02 Å
   O: 2 Fe at 1.86 Å, 2 Li at 1.93–2.19 Å
   O: 2 Fe at 1.87 Å, 2 Li at 1.92–1.99 Å
   O: 2 Fe at 1.87 Å, 2 Li at 1.95–2.01 Å
B) I4_1/amd, 35.0 Å³ per formula unit, energy above the lowest 0.0 kJ/mol
   Li: 6 O at 2.02–2.30 Å
   Fe: 6 O at 2.01 Å
   O: 3 Fe at 2.01 Å, 3 Li at 2.02–2.30 Å
C) P4/mmm, 33.7 Å³ per formula unit, energy above the lowest 29.4 kJ/mol
   Li: 6 O at 1.93–2.09 Å
   Fe: 6 O at 1.93–2.09 Å
   O: 2 Li at 1.93 Å, 4 Fe at 2.09 Å
   O: 2 Fe at 1.93 Å, 4 Li at 2.09 Å


Polymorphs of LiFe3O6 (±6 kJ/mol)

A) P-1, 101.2 Å³ per formula unit, energy above the lowest 0.0 kJ/mol; a = 5.209 Å, b = 5.213 Å, c = 8.677 Å, α = 98.8 °, β = 99.7 °, γ = 115.7 °
   Li: 5 O at 1.93–2.12 Å
   Fe: 6 O at 1.80–2.14 Å
   O: 3 Fe at 1.80–2.14 Å, 0 to 1 Li at 1.93–2.12 Å
B) Cc, 106.6 Å³ per formula unit, energy above the lowest 25.4 kJ/mol; a = 8.716 Å, b = 5.045 Å, c = 10.152 Å, β = 107.3 °
   Li: 6 O at 2.06–2.16 Å
   Fe: 6 O at 1.80–2.11 Å
   O: 3 Fe at 1.80–2.11 Å, 1 Li at 2.06–2.16 Å
C) C2/m, 102.9 Å³ per formula unit, energy above the lowest 35.1 kJ/mol; a = 4.970 Å, b = 8.550 Å, c = 5.082 Å, β = 107.6 °
   Li: 6 O at 2.04–2.20 Å
   Fe: 6 O at 1.86–2.05 Å
   O: 3 Fe at 1.86–2.05 Å, 1 Li at 2.04–2.20 Å


Polymorphs of LiFe8O12 (±3 kcal/mol)

A) Cc, 216.6 Å³ per formula unit, relative energy 0.0 kcal/mol
   Li: 6 O at 2.08–2.12 Å
   Fe: 4 to 6 O at 1.84–2.15 Å
   O: 3 to 4 Fe at 1.84–2.15 Å, 0 to 1 Li at 2.08–2.12 Å

B) P-1, 216.8 Å³ per formula unit, relative energy 0.4 kcal/mol
   Li: 6 O at 2.09–2.12 Å
   Fe: 4 to 6 O at 1.84–2.16 Å
   O: 3 to 4 Fe at 1.84–2.16 Å, 0 to 1 Li at 2.09–2.12 Å

C) P1, 210.9 Å³ per formula unit, relative energy 68.1 kcal/mol
   Li: 4 O at 1.79–1.91 Å

**Exercise**
Count the lines before this that hold "LiFe3O6"?

**Solution**
1